Guess we're spreading the wealth to our children with this tagging business...Just in case I haven't wowed you enough in the past with the antics of my first-born son, here are 5 more things to love about Cole Garyt Parker @ 5 1/2 yrs. old:1) Cole has taken after his dad in quoting movie lines & can do so with great skill after only hearing once or twice & even adapting them to fit the given situation. He amazes me 'cuz he always seem to use them in perfect context?! Once Dane asked him to do something for him in the car & he said "What do you think I am? A mail-order brother?!" He attributed that to none other than George of the Jungle (adding that only then the guy referred to himself as a mail-order minister?!)
2) Cole leads the pack @ preschool (according to other moms & his teacher of course:)). He started the trend of girlfriends last year & pretty much paired the others up. Not hard to do with girl-boy ration of 2:1. They rotated a bit, then he decided this year that they could all just be friends regardless of gender OR he lets the girls do their own thing & prefers the company of boys (depending on the week). The others promptly followed suit with his directive:) & his influence has affected all @ TenderHearts, which, I might add, is appropriately named in this regard!
3) Cole's absolute favorite thing to drink=Chocolate milk! We can thank Grandma Neecy for introducing him to that as she is also a fan! From time to time, he'll ask for a swig of his dad's infamous Dr. Pepper or his own root beer (shame on me for being the mom of boys who are no stranger to soft drinks!); however, we've restricted him to one cup (still in a tippy cup:) 'cuz I'm lazy) first thing in the a.m. & that's it! Here he's indulging in a rootbeer float! I should probably add that he's very familiar with bribery in public settings:)4) Cole loves to know his schedule in advance & then holds me to it...maybe typical for his age?! He wants to know what weekday it is & even then, needs to know if that means a preschool day OR YMCA lessons. That determination will follow with questions as to whether or not he has show & tell, if he needs to feed his fish, if someone is coming over or he gets to play @ another buddy's house, if we are going to stay home beforehand or go home right afterward-heaven forbid I have errands & then he needs to know exactly how many errands he has to endure! The list goes on & on, but you get the idea!
5) Cole is already a jack of many trades, but gets frustrated when he doesn't master them right away. His signs of maturity range from becoming training-wheel free on his bike (see post entitled Tour de Forest Creek), learning how to transform most of his 16 Transformers by himself & realizing the wide world of Lego creations beyond the directions in addition to Lego Star Wars on the X-box with his dad. He also looks forward to coach-pitch as well as kindergarten this year (he's had to be extra patient for the latter due to his Aug. b-day). He's constantly looking forward to things & if it's not the "day after tomorrow", he complains that he absolutely can't wait 'cuz "that's such a long time away"!
Cole would love to hear more about Devon McCray, Connor Hill, Britain Griggs, Kyle & Jordan Coleman (like how to tell 'em apart!?!) - so tag, you're it (or your moms on your behalf!) You can include however many charming qualities or favorites you fancy in your sons, but I stuck to number that corresponds to his age to make it easier! Gotta love my OCD! (unfortunately, I think he inherited that too @ least according to his dad:))
Monday, March 31, 2008
Ode to Cole
Unrelated to the text above, simulation data:
## Relaxed crystal structures (computed, ±0.05 eV/atom)

### Ag20MgBi4O16
Space group P1 (No. 1), 41 atoms in the conventional cell
Cell: a = 5.851 Å, b = 8.884 Å, c = 13.267 Å, α = 84.77 °, β = 85.30 °, γ = 86.89 °
Mg ×1 at 0.2654 0.5407 0.5329
Ag ×1 at 0.7825 0.7564 0.8857
Ag ×1 at 0.2187 0.7510 0.3488
Ag ×1 at 0.0102 0.5088 0.0025
Ag ×1 at 0.5272 0.9823 0.5039
Ag ×1 at 0.9258 0.1127 0.3290
Ag ×1 at 0.5038 0.6338 0.1459
Ag ×1 at 0.1030 0.8835 0.6689
Ag ×1 at 0.5175 0.3714 0.8720
Ag ×1 at 0.5145 0.0083 0.7585
Ag ×1 at 0.1094 0.5219 0.7641
Ag ×1 at 0.5012 0.9910 0.2382
Ag ×1 at 0.9304 0.4895 0.2420
Ag ×1 at 0.5020 0.0098 0.9976
Ag ×1 at 0.8659 0.4798 0.4781
Ag ×1 at 0.7222 0.2667 0.1218
Ag ×1 at 0.7217 0.7483 0.3615
Ag ×1 at 0.2900 0.7541 0.8823
Ag ×1 at 0.2249 0.2201 0.6277
Ag ×1 at 0.2314 0.2607 0.1227
Ag ×1 at 0.7344 0.2340 0.6235
Bi ×1 at 0.4176 0.3378 0.3626
Bi ×1 at 0.0214 0.8728 0.1147
Bi ×1 at 0.6445 0.6425 0.6604
Bi ×1 at 0.9855 0.1462 0.8858
O ×1 at 0.9340 0.3923 0.8804
O ×1 at 0.6692 0.8745 0.6374
O ×1 at 0.0841 0.6305 0.1218
O ×1 at 0.3952 0.0972 0.3734
O ×1 at 0.9657 0.8904 0.2835
O ×1 at 0.4524 0.3879 0.1934
O ×1 at 0.9946 0.1432 0.0554
O ×1 at 0.4619 0.6070 0.4149
O ×1 at 0.0202 0.8856 0.9405
O ×1 at 0.4668 0.3535 0.5473
O ×1 at 0.3507 0.1508 0.8754
O ×1 at 0.2799 0.6640 0.6455
O ×1 at 0.6571 0.8620 0.1144
O ×1 at 0.7773 0.3295 0.3537
O ×1 at 0.9719 0.1016 0.7139
O ×1 at 0.5601 0.6201 0.8232
Volume 683.8 Å³ per formula unit, formation energy −0.415 eV/atom

### LaCo13
Space group Fm-3c (No. 226), 112 atoms in the conventional cell
Cell: a = 11.251 Å
La ×8 at 0.7500 0.7500 0.2500
Co ×8 at 0.0000 0.0000 0.5000
Co ×96 at 0.1177 0.8219 0.5000
Volume 178.0 Å³ per formula unit, formation energy −0.031 eV/atom

### MgLa4Ga2Fe2O12
Space group P1 (No. 1), 21 atoms in the conventional cell
Cell: a = 5.392 Å, b = 5.738 Å, c = 9.840 Å, α = 88.51 °, β = 75.52 °, γ = 88.58 °
La ×1 at 0.6286 0.4896 0.3222
La ×1 at 0.1120 0.0172 0.3083
La ×1 at 0.4807 0.4906 0.7067
La ×1 at 0.9664 0.9769 0.6921
Mg ×1 at 0.2805 0.5464 0.0903
Ga ×1 at 0.8607 0.4279 0.9275
Ga ×1 at 0.5396 0.0015 0.5046
Fe ×1 at 0.0472 0.4991 0.5085
Fe ×1 at 0.3549 0.0318 0.9245
O ×1 at 0.6415 0.0847 0.3075
O ×1 at 0.1231 0.4336 0.2819
O ×1 at 0.4107 0.9053 0.7327
O ×1 at 0.9200 0.5853 0.7525
O ×1 at 0.7871 0.7474 0.4954
O ×1 at 0.1940 0.8733 0.0907
O ×1 at 0.1945 0.3748 0.9385
O ×1 at 0.7838 0.2294 0.5401
O ×1 at 0.2920 0.2627 0.5503
O ×1 at 0.6888 0.1966 0.8642
O ×1 at 0.6467 0.5376 0.0853
O ×1 at 0.2971 0.7764 0.4762
Volume 294.6 Å³ per formula unit, formation energy −2.804 eV/atom


## Relaxed crystal structure (±5 kJ/mol per atom)

CeNiIn4
Space group Cmcm (No. 63), 24 atoms in the conventional cell
Cell: a = 4.422 Å, b = 16.734 Å, c = 7.108 Å
Ce ×4 at 0.0000 0.6169 0.7500; neighbours 13 In at 3.21–3.62 Å, 4 Ni at 3.44–3.99 Å, 2 Ce at 4.42 Å
In ×4 at 0.5000 0.5000 0.0000; neighbours 6 In at 3.10–3.17 Å, 4 Ce at 3.45 Å
In ×4 at 0.5000 0.9249 0.7500; neighbours 1 Ni at 2.52 Å, 8 In at 3.10–3.25 Å, 3 Ce at 3.21–3.62 Å
In ×8 at 0.0000 0.8116 0.9521; neighbours 3 Ni at 2.56–2.71 Å, 6 In at 2.87–3.25 Å, 3 Ce at 3.29–3.56 Å
Ni ×4 at 0.5000 0.7742 0.7500; neighbours 7 In at 2.52–2.71 Å, 4 Ce at 3.44–3.99 Å
Volume 131.5 Å³ per formula unit, formation energy -293 kJ/mol

-----

Relaxed crystal structure (computed, ±1.2 kcal/mol per atom)

### DyRu2SiC
Space group Cmcm (No. 63), 20 atoms in the conventional cell
Cell: a = 3.765 Å, b = 11.063 Å, c = 7.092 Å
Posted by
Rebecca Parker
10:49 PM
Sunday, March 23, 2008
A Little Easter Bunny Goes a Long Way...
Gotta love Easter outfits:) This shot o' the fam was taken promptly after Church or else all of the boys would've already changed into "old clothes" as Cole calls anything but what we wear to Church:) Chris is rocking a new 3-piece suit complete with pocket square-doesn't he look handsome? We recycled Cole's sweater vest from last year 'cuz I couldn't make him wear it in HI, but Chris would be proud that Dane is wearing a new shirt of his very own vs. hand-me-down!
All of a sudden our car resembled a bunny (with help of Shaws) while we were @ Church:) complete with a loaded Easter basket on top! Too bad the weather wasn't very cooperative for them either, but we enjoyed the scene while it lasted! The Easter bunny is treating us to our first M's game o' the '08 season on April Fools' Day too-whoo hoo! Let's hope an early victory is not a practical joke:)
Not sure you'd call Rock Band the most traditional form of worship either, but we bonded as a fam while playing that for the first time & other games together to conclude an eggstra special Easter '08! Hey, I can honestly say I have a whole new reverence for musicians on this Sabbath day:)-especially after sharing drumsticks with a 3 y.o. (but I wish that was my legit excuse for the other times I failed miserably)! I was nervous to even attempt the guitar OR vocals for that matter. I'd have to say my fav was our reinactment of SNL's cowbell routine, but I only captured the boys in action! For the record, Cole took that last pic. himself:)
Posted by
Rebecca Parker
11:59 PM
Eggstravagant Spring Traditions
The boys had their share o' egg hunts over Easter weekend & loved every minute of it! The Spring Eggstravaganza actually started off as Primary activity last Sat. in which they had to earn the eggs via relay instead of literally hunting for hidden variety & then were able to fill a dozen eggs per family with symbolic ways to represent the atonement, crucifixion & resurrection of the Savior. Each egg contained a printed description/scripture reference & object to take home & hopefully develop new tradition for future years:) Pics. courtesy of good friend Kristie Marcotte whom we imported with her son Seth!
Cole's preschool friends got together on Fri. afternoon for more Easter fun & games. Dane was, of course, just happy to be invited along for the ride:) Notice the Spring weather has so far left much to be desired as the boys frolicked around Skyler's yard in winter coats & rainboots considering we'd seen sleet, dark clouds leading to periodic downpours & only glimpses of the sun that afternoon?!
Then festivities continued on Easter morn wherein we decided that they could see the empty eggs laid out on Sat. night only to discover that the Easter Bunny filled 'em with candy & "hud" them (as Cole would say in past-tense) around our downstairs by Sun. We, I mean the Easter Bunny, included the dozen created @ the Primary activity that had symbolism instead of edible treats inside. Once they were sorted & fairly distributed in their respective baskets, that combo made for great little lesson & focus on real meaning of the holiday when we opened each after breakfast! Please disregard random jammies, but take Cole's advice & buy yourself some Willy Wonka golden eggs! They trumped butterfinger kind this year @ our house:)
Last but not least, Aunt Amy spoiled 'em as usual with an egg hunt @ her house as well-I actually had to go back to our house to grab our meager contributions to dinner that we'd forgotten on maiden voyage, so I guess no pics. were taken during actual spree but memorable nevertheless.
Guess we'll enjoy these innocent games now before they want to start hunting for actual chicks as teenagers:)
Posted by
Rebecca Parker
11:54 PM
Here Come the Irish...
So t'is a bit belated, but had to capture our St. Patrick's Day celebration...If I was smart, I would've drafted the text back on Mon. so the date would be correct even if I added the pics. in retrospect courtesy o' Chris' computer:) Anyway, we were obviously adorned in green & leprechauns even visited Cole's preschool so he came home with a little pot o' gold. We saw a rainbow en route to my parents' house, but weren't able to capture it due to the psychotic weather here in the great NoWest. I fixed green eggs & ham in the form of a dyed breakfast casserole that was only edible according to my boys (including 31-y.o.) & sisters if they closed their eyes. I think the "who-hash" turned out the weirdest 'cuz I put food coloring in hashbrowns as well & it changed the consistency so it looked more like spinach:) Guess who got to eat the leftovers all by herself for the next 2 mornings?? We decorated remaining cupcakes from Primary activity with green frosting, etc. Here are our creations below: (LtoR Cole's leprechaun, my ode to St. Pat himself, Dane's smudged rainbow (predominantly purple for the Huskies even though they were humiliated in the CBI-ugh!) & Chris' shamrock:
The boys watched the cartoon version of the aforementioned classic (apparently going to the opening night of Horton Hears a Who was not sufficient dose of Dr. Seuss) & we ended the night with one of my favorite children's authors=Max Lucado's story entitled "If I Only Had a Green Nose":) I think we can safely say we "went green" to the best of our abilities-especially considering we're Irish wannabes for the day & proud of it:) Wouldn't mind of some of their luck rubbed off on us, but our spiritual msg. of the night was, in fact, that we are all Latter-day Saints & should act accordingly...
Posted by
Rebecca Parker
11:45 PM
Tuesday, March 11, 2008
So close yet so far away...
I'll admit that I like to stay up way too late for my own good & couldn't help but reflect last night on the lives of our beloved betta fish. T'is true that Princess Bedo has her castle (latter half of name courtesy of Dane, but I didn't think feminine enough so I enhanced with royal title that she shares with Brooke from Homecoming) & Viking can dig for treasure (or colored rocks 'cuz I was too cheap & his bowl is too small for a ship or "No Fishing" sign:))...But can you imagine being contained to such a small space & separated from the one you love by glass? Sure he yells @ her & us from time to time, so best to control his temper! Nor do I want her life to be shortened by his cannibalistic ways as is his nature. Yet I've also seen her build a few bubble nests that I'm sure he'd like to enjoy with his lady friend, but alas! He can't get to her & must look longingly or resort to swimming another lap...So for now, they'll go on living (sing along) separate lives!
Posted by
Rebecca Parker
12:04 AM
Monday, March 10, 2008
Homeless in Puyallup:)
Just wanted to echo all of the other sickies who lamented about the flu or cold bug that rocked their households in the past couple of weeks. Here is a classic shot of the boys asleep in a grocery cart so I could pick up some more cough medicine & acetaminophen-sp? They fell asleep in the car after the YMCA 'cuz I can't seem to stay home long enough for them to recover...Plus if any of you have the cough that we've endured, you know it sticks around & the show must go on! But I had to stop @ the grocery store while we were out, so I decided to make 'em comfy:) & couldn't resist grabbing the camera knowing we'd get a few strange looks in the aisles as well. Ah, the joys & glamour of motherhood!
Posted by
Rebecca Parker
11:59 PM
What's in your 3 y.o.'s pocket?
So I've been noticing posts that list contents of friends' purses a.k.a. Bag Tag & I thought it'd be appropriate to show this instead...not that I'm feeling left out, just 'cuz it's along the same lines:) Dane likes to "sneat dust a wibble bit" in his pockets when we venture out of the house if I'm interrupting his playtime. I had to laugh when he managed to fit this entire army into his jeans the other night:) I seriously had no clue until we got home & he started to empty 'em out! Who needs a purse??:)
Posted by
Rebecca Parker
11:44 PM
Spring Training
While it'd be nice to join my parents this weekend in sunny AZ for spring training, the M's aren't the only ones who are getting in gear to excel in their respective sport's season:) The Parkers are also representing a variety of sports this spring...See we're not just spectators!
Chris=Reduced Consumption of Dr. Pepper:) Went out with a bang courtesy of authentic kind bottled in Dublin, TX. Not pictured: Marathon hours @ The Lab-ugh! Doesn't leave time for much else along the lines o' physical activity, but he did mow the lawn on Fri. 'cuz it had grown 1/8" over winter & he always manages to squeeze in nightly wrestle with the boys or bout with super heroes:)
Beckie=Attempting to train for Tacoma City Marathon (half marathon version) on May 10th...Guess I have to do it now that it's posted, eh? Personally would've been fine starting out with 5 or 10K, but I succumbed to peer pressure-Just think how great it'll be to feel in shape before summer actually begins! Yeah, gotta stay positive:) Wouldn't be able to do it without LtoR: Juanita, Krista, Lori & Brittany!! It's been a challenge even to fit in runs while occupying the boys elsewhere, so we improvise every day...but we managed to get in 5 mi. last Sat. & I haven't run that far in @ least a year! Just gotta triple that for the real thing-no problem?!Cole=Tae Kwon Do @ YMCA...3rd session as white belt & I don't think we have any intention of testing up; just passing time until coach-pitch baseball:) He's not old enough until kindergarten for flag football or basketball-ugh! I think his favorite part of TKD in meantime is looking cool in the uniform & with equipment! He's also a starfish with swim lessons, but his membership will probably be revoked if I try to sneak a pic. in the pool due to privacy policy-duh! Just picture him in your minds complete with a sweet new rash guard ('cuz the pool he's in this session is colder & deeper), frog goggles & shark towel:)
Dane=Gymnastics @ YMCA...Chris said as long as he doesn't pursue it for long or too seriously, can't help but improve coordination:) Should explain the middle shot is a "pencil jump"? I've never seen that on the Olympics, but ya gotta start somewhere. He's also an eel with swim lessons, but not able to capture on film once again!
Posted by
Rebecca Parker
10:55 PM
Fortifying FHE
The past few FHE nights have been the kind that you can sit back with a sigh of relief & realize that you're finally putting it all together with a nice hands-on approach that will enable a 3 & 5 y.o. boy to not only enjoy the gospel but retain the principles. At least I've been able to keep their attention & that's an accomplishment in itself...It all began when we used rice krispie treats to make a wall on which Samuel the Lamanite could stand. We pelted him with rocks (cocoa pebbles) & arrows (from their lego sets), but he stood boldly & they learned that he was protected as a righteous prophet until it came time to eat the wall:). A couple months later we bought plastic armies from the $1 store & went through 10 war chapters from Alma! Cole's army became the Nephites with Captain Moroni & Dane had to be the Lamanites & cross the River Jordan. The boys couldn't believe that the Lamanites weren't protected with armor & we compared that to how they need to guard themselves in the latter days as well; they had learned about the armor of God @ our Primary breakfast so that helped to enrich the lesson.
Last but not least, we brought back the plastic armies & rice krispie treats then added Lincoln logs to build fortifications & dig trenches just like in the ensuing chapters...even when there was peace they learned that they need to work hard to defend themselves against the opposition! I was just amazed @ how riveted they were to the scriptures as they came to life for them. Cole kept asking what happened next & wanted me to read more! So I'm telling you mothers of lil' boys, try out this method! I'm no expert & they have a long way to go until they've returned with honor from missions (for which I know I won't be able to take full credit either:)), but I was thrilled to see their interest when I tried to make more consistent & effective efforts with FHE lately 'cuz I know we need to start those righteous habits in our home now! Not sure what the plan is next week, but we're all about that book "Lessons that Teach with Treats" since Cole is a growing boy & insists he's hungry like every half hour!?! It's gotta be green too for St. Patrick's Day too?! Hmmm...maybe that we can't need to rely on gospel vs. luck to succeed in life & that we're all latter-day saints:)not just Patrick!
Posted by
Rebecca Parker
10:05 PM